[Task]
Which lines below have "lowest" in them? List them unchanged.

[Data]
Crystal structures of Mg6SiBi (calculated, ±1.2 kcal/mol)

1) Amm2, 178.0 Å³ per formula unit, relative energy 8.7 kcal/mol; a = 5.012 Å, b = 6.568 Å, c = 10.817 Å
   Mg (0.000, 0.750, 0.088): 1 Si at 3.03 Å, 8 Mg at 3.10–3.29 Å, 2 Bi at 3.16 Å
   Mg (0.500, 0.770, 0.915): 7 Mg at 3.02–3.25 Å, 2 Si at 3.09 Å, 2 Bi at 3.18 Å
   Mg (0.500, 0.500, 0.167): 2 Si at 3.02 Å, 10 Mg at 3.08–3.28 Å
   Mg (0.500, 0.500, 0.663): 10 Mg at 3.08–3.28 Å, 2 Bi at 3.15 Å
   Si (0.000, 0.500, 0.324): 8 Mg at 3.02–3.09 Å
   Bi (0.000, 0.500, 0.839): 10 Mg at 3.15–3.18 Å
2) Amm2, 184.4 Å³ per formula unit, relative energy 0.0 kcal/mol; a = 4.931 Å, b = 5.981 Å, c = 12.503 Å
   Mg (0.000, 0.760, 0.077): 1 Si at 2.74 Å, 7 Mg at 2.87–3.37 Å, 2 Bi at 3.01 Å
   Mg (0.000, 0.000, 0.321): 8 Mg at 3.00–3.37 Å, 2 Si at 3.12 Å
   Mg (0.500, 0.256, 0.406): 2 Si at 2.87 Å, 7 Mg at 2.92–3.27 Å, 1 Bi at 3.29 Å
   Mg (0.500, 0.000, 0.184): 8 Mg at 3.00–3.17 Å, 2 Bi at 3.04 Å
   Si (0.000, 0.500, 0.390): 8 Mg at 2.74–3.12 Å
   Bi (0.500, 0.500, 0.138): 8 Mg at 3.01–3.29 Å

---

Crystal structures of Mg6SiC (±7 meV/atom)

a) Pm, 152.5 Å³ per formula unit, energy above the lowest 0 meV/atom; a = 5.822 Å, b = 3.965 Å, c = 7.068 Å, β = 110.8 °
   Mg (0.914, 0.500, 0.136): 2 C at 2.57 Å, 9 Mg at 2.80–3.47 Å, 1 Si at 2.86 Å
   Mg (0.482, 0.500, 0.226): 2 C at 2.35 Å, 7 Mg at 2.80–3.14 Å
   Mg (0.301, 0.500, 0.574): 1 Si at 2.89 Å, 8 Mg at 3.00–3.23 Å
   Mg (0.666, 0.000, 0.830): 1 C at 2.24 Å, 2 Si at 2.66 Å, 7 Mg at 2.78–3.24 Å
   Mg (0.231, 0.000, 0.909): 1 C at 2.33 Å, 2 Si at 2.73 Å, 9 Mg at 2.78–3.47 Å
   Mg (0.870, 0.000, 0.459): 1 C at 2.20 Å, 2 Si at 2.71 Å, 8 Mg at 3.02–3.24 Å
   Si (0.903, 0.500, 0.728): 8 Mg at 2.66–2.89 Å
   C (0.634, 0.000, 0.137): 7 Mg at 2.20–2.57 Å
b) Amm2, 144.1 Å³ per formula unit, energy above the lowest 133 meV/atom; a = 3.720 Å, b = 8.183 Å, c = 9.471 Å
   Mg (0.000, 0.758, 0.854): 1 C at 2.29 Å, 8 Mg at 2.75–3.17 Å, 1 Si at 3.10 Å
   Mg (0.500, 0.674, 0.115): 2 C at 2.59 Å, 9 Mg at 2.84–3.38 Å
   Mg (0.500, 0.500, 0.816): 2 Si at 2.66 Å, 8 Mg at 2.84–3.28 Å
   Mg (0.500, 0.500, 0.397): 2 C at 2.42 Å, 8 Mg at 2.75–3.38 Å, 2 Si at 2.78 Å
   Si (0.000, 0.500, 0.615): 6 Mg at 2.66–3.10 Å
   C (0.000, 0.500, 0.233): 8 Mg at 2.29–2.59 Å

---

Crystal structures of Mg6SiCO8 (±2 kcal/mol)

A) Pm, 152.6 Å³ per formula unit, relative energy 19.4 kcal/mol
   Mg: 4 to 6 O at 1.95–2.57 Å
   Si: 4 O at 1.60–1.64 Å
   C: 2 O at 1.50 Å
   O: 0 to 1 Si at 1.60–1.64 Å, 3 to 6 Mg at 1.95–2.57 Å, 0 to 1 C at 1.50 Å
B) P1, 159.5 Å³ per formula unit, relative energy 0.0 kcal/mol
   Mg: 5 to 6 O at 1.99–2.42 Å
   Si: 3 O at 1.60–1.75 Å, 1 C at 1.82 Å
   C: 1 O at 1.28 Å, 1 Si at 1.82 Å
   O: 0 to 1 Si at 1.60–1.75 Å, 1 to 6 Mg at 1.99–2.42 Å, 0 to 1 C at 1.28 Å

---

Crystal structures of Mg6SiSb (±5 kJ/mol)

A) Amm2, 171.3 Å³ per formula unit, relative energy 39.0 kJ/mol; a = 5.018 Å, b = 6.377 Å, c = 10.704 Å
   Mg (0.500, 0.749, 0.086): 1 Si at 3.05 Å, 8 Mg at 3.10–3.20 Å, 2 Sb at 3.11 Å
   Mg (0.000, 0.761, 0.915): 8 Mg at 3.04–3.33 Å, 2 Si at 3.08 Å, 2 Sb at 3.13 Å
   Mg (0.000, 0.500, 0.169): 2 Si at 3.03 Å, 10 Mg at 3.04–3.19 Å
   Mg (0.000, 0.500, 0.666): 10 Mg at 3.08–3.19 Å, 2 Sb at 3.10 Å
   Si (0.500, 0.500, 0.328): 8 Mg at 3.03–3.08 Å
   Sb (0.500, 0.500, 0.835): 10 Mg at 3.10–3.13 Å
B) Amm2, 179.5 Å³ per formula unit, relative energy 0.0 kJ/mol; a = 4.952 Å, b = 5.868 Å, c = 12.356 Å

[Answer]
a) Pm, 152.5 Å³ per formula unit, energy above the lowest 0 meV/atom; a = 5.822 Å, b = 3.965 Å, c = 7.068 Å, β = 110.8 °
b) Amm2, 144.1 Å³ per formula unit, energy above the lowest 133 meV/atom; a = 3.720 Å, b = 8.183 Å, c = 9.471 Å